COVID-19 Update

Information compiled from the websites of US Representative Ted Lieu and LA Councilman Paul Koretz

This week, the United States tragically surpassed 500,000 deaths due to COVID-19.

Very shortly, the House of Representatives will pass President Biden’s American Rescue Plan, a robust and targeted bill to fight the coronavirus and provide economic relief to struggling businesses and families. The plan will mount a national vaccination program, invest in safely reopening schools, provide immediate relief to working families, support small businesses, and more. Economists agree that this evidence-based action is needed – both for struggling families and for the American economy. After the legislation passes the House, we will send it to the Senate for further action, and then to the President’s desk for signature. Help is on the way.

Please continue to do your part in preventing the spread of COVID-19 by washing your hands frequently; engaging in social distancing; and wearing a mask in public.

Need health care? Enroll now! Due to COVID-19, Covered California established a special enrollment period that allows any eligible Californian to enroll in health coverage through May 15th. If you’ve lost your job and health care because of COVID-19, you can shop and compare new plans and get covered for 2021 at


What phase are we in?

LA County is currently vaccinating healthcare workers; staff and residents at skilled nursing and long-term care facilities; and residents 65 and older. Starting March 1st, the County will be expanding vaccine eligibility to workers in food and agriculture; education and childcare; and emergency services. If you are eligible to receive the COVID-19 vaccine, please visit to book an appointment. 

If you received your first vaccine shot, you are guaranteed a second one. To learn more about scheduling your second dose appointment, please click here.  

Do I need the vaccine if I already had COVID-19? 

Yes. We don’t know how long the immunity you get from having the virus lasts, or if it is complete immunity. Even if you have recovered from COVID-19, you will still benefit from the vaccine.

Can I get COVID-19 from the vaccine? 

No. The vaccines being distributed do not include the virus in any form. After you receive the vaccine, you may experience some side effects, including a fever and/or fatigue. These are normal and signs that your body is building immunity. For more information on how COVID-19 vaccines work, please view this resource from the CDC.

For more information debunking common vaccine myths and misconceptions, please go to


From the State  

COVID-19 has hit AAPI, Black, Hispanic, and other minority populations, including Native American and Alaska Native communities, the hardest. These communities are also receiving a disproportionately low share of vaccines. The State of California recently published data on vaccine distribution by race and ethnicity, age and gender. To view demographic data for vaccines, please click here. 

This week, Governor Newsom signed into law a comprehensive package of immediate, statewide actions to provide Californians with much-needed relief during this difficult time. The package includes direct cash support to families, more resources for critical childcare, relief for small businesses, financial aid for community college students and more. 

In addition, to help get students back to school safely, Governor Newsom announced that state officials will set aside 10% of California’ weekly vaccine supply for educators starting March 1st. 

From LA County  

This week, Los Angeles County tragically surpassed 20,000 deaths due to COVID-19. Although new COVID-19 cases and test positivity rates are declining, LA County remains in the most restrictive tier on California’s Blueprint for a Safer Economy, meaning many non-essential indoor business operations are still closed. To move into the next tier, the county needs to have a daily case rate at or below 7 new cases per 100,000 people and a testing positivity rate at or below 8%. Please visit for current data on COVID-19 in LA County. 


All LA County residents who would like to get tested for COVID-19 should first contact their Primary Care Provider to see if they offer tests. If you cannot access a test through your health care provider, please visit or to sign up for a no-cost COVID-19 test. Testing is recommended for those who:

  • Have symptoms related to COVID-19.

  • Were asked to get tested by LA Public Health because of a contact tracing investigation.

  • Were in close contact with someone who tested positive for COVID-19 in the past two weeks.

  • Work or live in a skilled nursing facility; group home; residential care facility; homeless shelter; or correctional facility.

  • Are experiencing homelessness.

  • Are essential workers with frequent contact with the public.

  • Don’t have symptoms but believe they may have been exposed to COVID-19.

If you live in the City of LA and are unable to drive to a testing site, you can receive a free COVID-19 test at a mobile pop-up location (no appointment necessary). Please click here to view current and upcoming pop-up testing sites.


  • To help small, minority-owned businesses get much-needed relief, President Biden announced an exclusive, 14-day loan application period for businesses and nonprofits with fewer than 20 employees. To learn more, visit

(a table of results from elsewhere)
~~~
Conformers (calculated, isolated molecules, atoms numbered as in the SMILES, hydrogens last, ±0.1 kcal/mol)

C=C(/C=C\CC)CF:

conformer: shape | ΔE (kcal/mol)
- 1: C1-C2-C3-C4 -48°; C3-C4-C5-C6 110°; C1-C2-C7-F8 -4° | 0.00
- 2: C1-C2-C3-C4 45°; C3-C4-C5-C6 134°; C1-C2-C7-F8 4° | 0.02
- 3: C1-C2-C3-C4 -42°; C3-C4-C5-C6 -135°; C1-C2-C7-F8 124° | 0.21
- 4: C1-C2-C3-C4 -177°; C3-C4-C5-C6 -103°; C1-C2-C7-F8 -7° | 0.35

CS(=O)(=O)N1CCO[C@@H](Cl)C1:

- 1: C1-S2-N5-C6 -88°; S2 on N5 equatorial; Cl10 on C9 axial | 0.00
- 2: C1-S2-N5-C6 70°; S2 on N5 equatorial; Cl10 on C9 axial | 0.22
- 3: C1-S2-N5-C6 -72°; S2 on N5 equatorial; Cl10 on C9 equatorial | 1.41
- 4: C1-S2-N5-C6 84°; S2 on N5 axial; Cl10 on C9 axial | 1.72
- 5: C1-S2-N5-C6 -77° | 3.49

C/C(=C/c1ccc(C#N)cc1)OC(F)(F)F:

- 1: C2-C3-C4-C5 -167°; C1-C2-O12-C13 -47°; C2-O12-C13-F14 76° | 0.00
- 2: C2-C3-C4-C5 -8°; C1-C2-O12-C13 43°; C2-O12-C13-F14 166° | 0.02
- 3: C2-C3-C4-C5 25°; C1-C2-O12-C13 -88°; C2-O12-C13-F14 64° | 0.43

COC(=O)[C@@H]1CCC[C@H]1O:

- 1: C1-O2-C3-O4 1°; O2-C3-C5-C6 -45°; C8-C9-O10-H22 179°; hydrogen bond O10-H···O4 2.26 Å | 0.00
- 2: C1-O2-C3-O4 -1°; O2-C3-C5-C6 -78°; C8-C9-O10-H22 -59° | 1.73
- 3: C1-O2-C3-O4 -1°; O2-C3-C5-C6 -90°; C8-C9-O10-H22 -177° | 1.84
- 4: C1-O2-C3-O4 -1°; O2-C3-C5-C6 -80°; C8-C9-O10-H22 -175° | 1.89
~~~
-- end --


Blood Drive on March 7th in the Bel-Air Association parking lot!


California Board of Forestry & Fire Protection (BOF) to update minimal fire safety regulations affecting VHFHSZ: Next meeting March 3, 2021